Exercise:
Count the lines further on that hold "per".

Given:
+++
Crystal structures (calculated, ±0.05 eV per atom)

### Na3MgB5O10
Space group Pbca (No. 61), 152 atoms in the conventional cell
Cell: a = 7.783 Å, b = 12.152 Å, c = 18.077 Å
Na ×8 at 0.6633 0.4172 0.9191; neighbours 6 O at 2.28–3.04 Å
Na ×8 at 0.1827 0.1499 0.7539; neighbours 7 O at 2.33–2.71 Å
Na ×8 at 0.2017 0.0683 0.4333; neighbours 7 O at 2.29–3.01 Å
Mg ×8 at 0.4044 0.3189 0.4028; neighbours 4 O at 1.94–1.98 Å
B ×8 at 0.7427 0.6741 0.9277; neighbours 3 O at 1.32–1.41 Å
B ×8 at 0.5689 0.1526 0.5732; neighbours 3 O at 1.33–1.40 Å
B ×8 at 0.9873 0.9778 0.6954; neighbours 3 O at 1.32–1.41 Å
B ×8 at 0.0615 0.8529 0.7961; neighbours 3 O at 1.33–1.40 Å
B ×8 at 0.0675 0.7843 0.6637; neighbours 4 O at 1.46 Å
O ×8 at 0.0436 0.9007 0.6444; neighbours 2 B at 1.39–1.47 Å, 2 Na at 2.40–2.56 Å
O ×8 at 0.2294 0.7552 0.1320; neighbours 2 B at 1.38–1.47 Å, 2 Na at 2.44–2.58 Å
O ×8 at 0.1092 0.3481 0.0395; neighbours 1 B at 1.32 Å, 1 Mg at 1.94 Å, 1 Na at 2.29 Å
O ×8 at 0.5763 0.7295 0.2561; neighbours 2 B at 1.38–1.46 Å, 2 Na at 2.39–2.49 Å
O ×8 at 0.0775 0.2197 0.8653; neighbours 2 B at 1.38–1.47 Å, 2 Na at 2.33–3.01 Å
O ×8 at 0.2124 0.1161 0.9588; neighbours 1 B at 1.33 Å, 1 Mg at 1.97 Å, 2 Na at 2.28–2.38 Å
O ×8 at 0.5930 0.8787 0.4534; neighbours 2 B at 1.40 Å, 2 Na at 2.61–2.68 Å
O ×8 at 0.0860 0.8353 0.8682; neighbours 1 B at 1.33 Å, 1 Mg at 1.98 Å, 2 Na at 2.34–2.37 Å
O ×8 at 0.0125 0.9574 0.7712; neighbours 2 B at 1.40 Å, 2 Na at 2.71–3.04 Å
O ×8 at 0.0836 0.9280 0.3246; neighbours 1 B at 1.32 Å, 1 Mg at 1.94 Å, 3 Na at 2.42–2.76 Å
Volume 213.7 Å³ per formula unit, formation energy −51.00 eV per formula unit

### NaSbP2S6
Space group P2_1/c (No. 14), 40 atoms in the conventional cell
Cell: a = 11.201 Å, b = 7.197 Å, c = 11.564 Å, β = 108.99 °
Na ×4 at 0.4039 0.1106 0.1195; neighbours 8 S at 2.96–3.51 Å
Sb ×4 at 0.8662 0.1504 0.6784; neighbours 5 S at 2.58–2.90 Å
P ×4 at 0.2437 0.9019 0.6642; neighbours 3 S at 1.98–2.06 Å, 1 P at 2.21 Å
P ×4 at 0.7518 0.8756 0.2023; neighbours 3 S at 1.99–2.05 Å, 1 P at 2.21 Å
S ×4 at 0.1765 0.5071 0.4184; neighbours 1 P at 2.05 Å, 1 Sb at 2.68 Å, 1 Na at 2.96 Å
S ×4 at 0.3429 0.8071 0.2769; neighbours 1 P at 2.06 Å, 1 Sb at 2.58 Å, 2 Na at 3.04–3.06 Å
S ×4 at 0.1268 0.3127 0.6913; neighbours 1 P at 2.03 Å, 1 Sb at 2.85 Å, 1 Na at 3.51 Å
S ×4 at 0.4257 0.2116 0.8684; neighbours 1 P at 1.99 Å, 3 Na at 2.98–3.09 Å
S ×4 at 0.6837 0.5003 0.9586; neighbours 1 P at 1.98 Å, 1 Sb at 2.90 Å, 1 Na at 3.01 Å
S ×4 at 0.0622 0.8066 0.6061; neighbours 1 P at 2.04 Å, 1 Sb at 2.61 Å
Volume 220.4 Å³ per formula unit, formation energy −5.29 eV per formula unit

### LaFeRhSi2
Space group I-4m2 (No. 119), 10 atoms in the conventional cell
Cell: a = 4.099 Å, c = 10.046 Å
La ×2 at 0.0000 0.0000 0.0000; neighbours 10 Si at 3.20–3.68 Å, 4 Rh at 3.24 Å, 4 Fe at 3.24 Å, 4 La at 4.10 Å
Fe ×2 at 0.5000 0.0000 0.2500; neighbours 4 Si at 2.36 Å, 4 Rh at 2.90 Å, 4 La at 3.24 Å
Si ×4 at 0.5000 0.5000 0.1339; neighbours 2 Rh at 2.36 Å, 2 Fe at 2.36 Å, 5 La at 3.20–3.68 Å
Rh ×2 at 0.0000 0.5000 0.2500; neighbours 4 Si at 2.36 Å, 4 Fe at 2.90 Å, 4 La at 3.24 Å
Volume 84.4 Å³ per formula unit, formation energy −4.14 eV per formula unit

### H4NF
Space group R3c (No. 161), 144 atoms in the conventional cell
Cell: a = 8.472 Å, c = 16.161 Å
H ×6 at 0.3333 0.6667 0.4722; neighbours 1 N at 1.03 Å
H ×18 at 0.4602 0.7014 0.3848; neighbours 1 N at 1.04 Å
H ×18 at 0.2242 0.8669 0.0154; neighbours 1 N at 1.03 Å
+++

Solution:
4